**Material**
+++
Crystal structure (calculated, machine-learned potential, ±0.03 eV/atom)

CrPtN5Cl5
Space group P1 (No. 1), 48 atoms in the conventional cell
Cell: a = 6.196 Å, b = 10.243 Å, c = 16.924 Å, α = 89.11 °, β = 87.39 °, γ = 72.71 °
Cr ×1 at 0.1604 0.8033 0.0031
Cr ×1 at 0.3296 0.6644 0.5165
Cr ×1 at 0.9270 0.1600 0.9878
Cr ×1 at 0.5535 0.2261 0.5200
Pt ×1 at 0.4193 0.2544 0.8968
Pt ×1 at 0.0145 0.3773 0.4514
Pt ×1 at 0.6700 0.7096 0.0902
Pt ×1 at 0.7600 0.8229 0.5738
N ×1 at 0.4902 0.8888 0.7864
N ×1 at 0.4104 0.4537 0.2066
N ×1 at 0.4411 0.1135 0.1940
N ×1 at 0.7236 0.4194 0.7376
N ×1 at 0.5736 0.0826 0.2373
N ×1 at 0.6838 0.5076 0.7776
N ×1 at 0.6674 0.8544 0.8031
N ×1 at 0.3336 0.5386 0.2476
N ×1 at 0.0927 0.7575 0.8980
N ×1 at 0.4776 0.7014 0.4493
N ×1 at 0.9097 0.2329 0.1720
N ×1 at 0.6927 0.1677 0.6180
N ×1 at 0.9931 0.2058 0.0924
N ×1 at 0.7506 0.0691 0.6787
N ×1 at 0.1840 0.7175 0.8202
N ×1 at 0.1283 0.8774 0.3227
N ×1 at 0.0801 0.6441 0.8531
N ×1 at 0.1084 0.9770 0.2940
N ×1 at 0.0030 0.3142 0.1419
N ×1 at 0.8837 0.1379 0.6651
Cl ×1 at 0.5560 0.2983 0.0166
Cl ×1 at 0.1865 0.3133 0.5744
Cl ×1 at 0.5284 0.6626 0.9712
Cl ×1 at 0.5154 0.0047 0.5075
Cl ×1 at 0.0478 0.3447 0.9404
Cl ×1 at 0.4088 0.2694 0.3963
Cl ×1 at 0.2998 0.8156 0.1270
Cl ×1 at 0.0577 0.8780 0.5156
Cl ×1 at 0.0416 0.6176 0.0478
Cl ×1 at 0.4694 0.7483 0.6261
Cl ×1 at 0.7914 0.1444 0.8621
Cl ×1 at 0.9162 0.1752 0.4550
Cl ×1 at 0.3082 0.2259 0.7742
Cl ×1 at 0.8466 0.4291 0.3341
Cl ×1 at 0.7811 0.7488 0.2099
Cl ×1 at 0.0118 0.6469 0.6358
Cl ×1 at 0.2670 0.9932 0.9546
Cl ×1 at 0.0878 0.5867 0.4369
Cl ×1 at 0.8214 0.9722 0.0383
Cl ×1 at 0.5954 0.4460 0.5409
Volume 256.1 Å³ per formula unit, formation energy −0.115 eV/atom
+++

**Request**
Write out the line before this that has "0.5954 0.4460".

**Reply**
Cl ×1 at 0.5954 0.4460 0.5409